It has been a lot of work but we have finally reached the last steps in making these rings. The following is a continued description of how I make my hand forged
rings. It is a long involved process so I am splitting this description
into several posts. This is the fourth of these posts. The previous
parts can be found here:
Part 1,
Part 2,
Part 3,
Part 4.
Torch Forged Rings
Part 4 - Rounding, Filing/Sanding, & Finishing
made by Ash
Unicorn's Garden
When the rings come out of the pickle pot they are white. I'm told the white is pure silver on the surface but I don't know if that is true or not. It is just the way sterling silver is when it comes out of the acid solution.
Rings fresh out of the pickle pot |
The rings are now formed but there is still work to be done. First is to round the rings on a ring mandrel as the process of aligning the joint earlier never allows for a truly round ring. Also the rings are hammered with a rawhide mallet on the pounding block to take out any warping in the band. Once the ring is round and no longer warped, it is time to sand and file again. The outside and inside of the band get filed to remove excess solder then sanded for smoothness. Next comes the edges of the rings that I did nothing with while the ring band was still flat. First both edges get filed and checked with a caliper for consistent band width. Adjustments are made according to the caliper readout. Again this is not a machine precise process but I try to stay well below a 0.1 mm variance.
The flats of the edges are then sanded with the previously mentioned regiment of grits and the inside of the edge is filed to round it out a bit. Next comes final sizing. For this it is a repetitive process of putting the ring on the ring mandrel and hitting it with a rawhide mallet. Through using the mallet and flipping the ring over throughout this process the ring is stretched to the proper size. This process can involve using a steel hammer if the there is too big of a difference between the size the ring is and the size it needs to be. If a steel hammer is used the outside of the ring is again filed and sanded to take out any hammer marks.
Next comes a data listing. The text continues afterwards.
~~~
**Computed acidities (gas phase, 298.15 K, ±2 kJ/mol)**

CC(=O)N=COC(F)(F)F:

ion formed: atom | deprotonation enthalpy (kJ/mol)
- [CH2-]C(=O)N=COC(F)(F)F: C | 1477.9

COC(=O)CC(N)CC(C)C:

- COC(=O)[CH-]C(N)CC(C)C: C | 1532.2
- COC(=O)CC([NH-])CC(C)C: N | 1619.3


Calculated reaction enthalpies from bond strengths (gas phase, 298.15 K, bond dissociation enthalpies in kJ/mol, ±2 kJ/mol):

COC(=O)COC(=O)C(C)N + [H][H] → COC(=O)COC=O + CCN
Broken: C-C in COC(=O)COC(=O)C(C)N 370.1, H-H in [H][H] 435.4
Formed: C-H in COC(=O)COC=O 419.6, C-H in CCN 383.8
ΔH = 805.5 - 803.4 = 2.1 kJ/mol


Bonds broken and formed (computed, gas phase, 298.15 K, bond dissociation enthalpies in kcal/mol, machine-learned potential, ±0.5 kcal/mol)

CC(=CC(F)F)CCl + hydrogen peroxide (OO) → methanol (CO) + OC(=CC(F)F)CCl: ΔH -52.0 kcal/mol
  broken: C-C in CC(=CC(F)F)CCl 99.3, O-O in hydrogen peroxide (OO) 50.1
  formed: C-O in methanol (CO) 91.8, C-O in OC(=CC(F)F)CCl 109.6
~~~
(end of the data)
Once the ring is the proper size the outside of the edge gets filed and both the outside and inside edges get sanded to remove file marks. This makes for a more comfortable fit as there isn't a square edge to press against fingers when worn. This part of the process is the same for forged and fabricated rings.
After all file marks and scratches have been removed from the outside, inside, and edges of the rings they are polished. For this I use a muslin wheel with polishing compound on a flex shaft. I don't have a spot to set up my polishing station with the big muslin wheel yet but that will come in time. After polishing the rings are put into an ultrasonic with a bath of cleaning solution followed by a water rinse. This removes the excess polishing compound from the rings. For plain bands the rinse and a final wipe down with a polishing cloth is the last step but not for the two forged rings pictured here.
Finished Torch Forged and Stamped Rings |
The forged rings pictured here have one more bath to go through. After they have been cleaned by the ultrasonic they are heated under running water and put into a warm liver of sulfur solution to antique them. This oxidizes the sterling silver causing it to turn black. Yea I know I already went through two processes to remove the oxidation of fire scale and now I am oxidizing them on purpose. Seems a little silly but this is how the lettering gets black. The liver of sulfur solution turns the whole ring black (and sometimes interesting shades of blue) not just the lettering. So to remove the excess black from the high points of the ring and leave it only in the low points of the lettering the rings are sanded one final time with a used piece of 2000 grit sand paper. Being a used piece of sand paper it isn't as harsh as the fresh sheets of sand paper and it removes the oxidation without putting scratches into the ring. The sandpaper at this point only dulls the rings down a little. After the rings are sanded I shine them back up with a polishing cloth and the forged rings are finally finished ready to go to their new homes.
This concludes how the forged rings are made. Next week the mishaps that occurred ;)